Next Generation

SEKISUI化学株式会社“自然创新”研究支援计划. 有限公司


To aid the application of scientific knowledge in manufacturing, 娱乐大发澳门赌博平台一直在实施“自然研究支持计划”, SEKISUI CHEMICAL CO. 有限公司” since fiscal 2002, 以纪念娱乐大发澳门赌博平台成立55周年. In fiscal 2023, 研究补助金资助了三个以“制造”为主题的项目和十一个以“基础研究”为主题的项目, for a total of 14 grants from among 240 applications.

Fiscal 2023 Support Themes

Manufacturing Theme

名字 Affiliated institution Position
Grant-Receiving Research Theme
吴克群日本田岛 Associate Professor, Faculty of Engineering, Hokkaido University 创造高强度纤维材料,模仿活生物体中纤维素纤维的形成机制
Yoshihiro Mihara 北海道理科大学医学部讲师. of Medicinal Chemistry 借鉴有孔虫的浮选机理,研制易捕集的吸附污染物的浮选吸附剂
Hiroshi Isoda 京都大学可持续人类圈研究所教授 利用木材的膨胀和收缩特性,设计和试验制造一个微调的环境原型

Fundamental Research Theme

名字 Affiliated institution Position
Grant-Receiving Research Theme
Kazutaka Akiyoshi Assistant Professor, Nagoya University 受矿物结构启发,利用半导体纳米晶体开发光学功能材料
汪东城Arima Professor, Faculty of Agriculture, Tottori University 封闭循环的陆基水产养殖和水培,模仿受细菌群落启发的山间溪流
Chang, Tso-Fu Mark Associate Professor, Laboratory for Materials and Structures, Institute for Innovative Research, Tokyo Institute of Technology 植物根系多相催化材料的研究进展
Mugihito OSHIRO Assistant Professor, Faculty of Agriculture, Kyushu University 为设计受传统发酵食品启发的和谐有益微生物群落奠定基础
Akira Yamaguchi Tenure-tracking assistant professor, Department of Materials Science and Engineering, School of Materials and Chemical Technology, Tokyo Institute of Technology 深海热液环境中生命的出现激发了热液条件下的电化学二氧化碳还原
久保Wakana Professor, Tokyo University of Agriculture and Technology 受动物皮毛图案启发的热控材料的开发
小君Takaya 东京工业大学理学院化学系副教授 光能/金属协同催化实现聚合物降解
IGUCHI Yoshio Assistant Professor, Department of Molecular Genetics, Institute of Biomedical Sciences, Fukushima Medical University School of Medicine 利用昆虫化学感觉受体的哺乳动物神经元群的远程激活策略
小林哟 Associate professor, Department of Mechanical Science & 生物工程,大阪大学工程科学研究生院 生物触觉信息处理方法的发展与应用
Kazuki Tanifuji Assistant Professor, International Research Center for Elements Science, Institute for Chemical Research, Kyoto University 生物启发簇催化剂:推进氮还原超越酶转化
Kaoru松尾 大阪都市大学农业大学院助理教授 考虑气候变化的“可持续城市和社区”的绿色空间保护与发展

受自然研究支持计划启发的2023财政年度创新获奖者, SEKISUI CHEMICAL CO. 有限公司.

The online award ceremony was held on Friday, October 13, 2023.

Information on past grant themes

与作为2022财年“自然研究支持计划启发的创新”的一部分获得支持的主题相关的研究成果, SEKISUI CHEMICAL CO. 发表在国际科学期刊Advanced Optical Materials(2301086)。.

Fiscal 2022 Support Themes

SAITO Akira(Associate Professor, Osaka University) Realization of “Bright, 广泛, 和无色散“从蝴蝶学习透射光学材料”, 蛾, 和植物

Past grant research themes

<<<
## Relaxed crystal structures (computed, machine-learned potential, ±0.05 eV/atom)

LiMn16O32
Space group Cm (No. 8), 98 atoms in the conventional cell
Cell: a = 10.018 Å, b = 5.608 Å, c = 18.484 Å, β = 97.95 °
Li ×2 at 0.3479 0.5000 0.0260; neighbours 4 O at 1.89–1.96 Å
Mn ×2 at 0.0115 0.5000 0.9948; neighbours 6 O at 1.79–2.01 Å, 2 Mn at 2.73 Å
Mn ×4 at 0.3921 0.2454 0.8755; neighbours 6 O at 1.80–2.04 Å, 2 Mn at 2.73–2.75 Å
Mn ×4 at 0.1287 0.7409 0.6202; neighbours 6 O at 1.79–2.02 Å, 2 Mn at 2.70–2.81 Å
Mn ×2 at 0.2678 0.5000 0.7412; neighbours 6 O at 1.89–1.95 Å, 2 Mn at 2.81 Å
Mn ×2 at 0.1100 0.0000 0.3781; neighbours 6 O at 1.90–1.93 Å
Mn ×2 at 0.3756 0.0000 0.6229; neighbours 6 O at 1.91–2.28 Å
Mn ×2 at 0.4790 0.5000 0.5053; neighbours 6 O at 1.88–2.00 Å
Mn ×4 at 0.3605 0.7501 0.3788; neighbours 6 O at 1.89–1.91 Å, 2 Mn at 2.80 Å
Mn ×2 at 0.1188 0.0000 0.7800; neighbours 4 O at 1.74–1.96 Å
Mn ×2 at 0.3765 0.0000 0.1267; neighbours 6 O at 1.90–1.92 Å
Mn ×2 at 0.2433 0.0000 0.2527; neighbours 6 O at 1.90 Å
Mn ×4 at 0.1257 0.2494 0.1264; neighbours 6 O at 1.89–1.92 Å, 2 Mn at 2.80 Å
O ×4 at 0.0486 0.7406 0.9368; neighbours 2 Mn at 1.79 Å
O ×2 at 0.4386 0.0000 0.8193; neighbours 2 Mn at 1.82 Å
O ×2 at 0.3405 0.0000 0.9352; neighbours 3 Mn at 1.88–1.90 Å
O ×4 at 0.2991 0.7517 0.6774; neighbours 3 Mn at 1.88–1.94 Å
O ×2 at 0.4363 0.5000 0.8070; neighbours 4 Mn at 1.94–2.00 Å
O ×4 at 0.2148 0.7416 0.8066; neighbours 3 Mn at 1.77–2.04 Å
O ×2 at 0.1763 0.5000 0.5654; neighbours 2 Mn at 1.79 Å
O ×2 at 0.3264 0.5000 0.9226; neighbours 2 Mn at 1.84 Å, 1 Li at 1.89 Å
O ×2 at 0.0879 0.5000 0.6854; neighbours 4 Mn at 1.89–2.28 Å
O ×4 at 0.0323 0.2239 0.4373; neighbours 3 Mn at 1.90 Å
O ×2 at 0.1653 0.0000 0.5613; neighbours 4 Mn at 1.88–2.25 Å
O ×2 at 0.0729 0.0000 0.6857; neighbours 3 Mn at 1.74–2.02 Å
O ×4 at 0.4532 0.7520 0.5710; neighbours 3 Mn at 1.87–1.91 Å
O ×2 at 0.4309 0.5000 0.3256; neighbours 3 Mn at 1.90–1.92 Å
O ×2 at 0.3161 0.5000 0.4416; neighbours 3 Mn at 1.88–1.91 Å
O ×2 at 0.4076 0.0000 0.3181; neighbours 3 Mn at 1.89 Å
O ×4 at 0.2971 0.2260 0.1854; neighbours 3 Mn at 1.91 Å
O ×4 at 0.1889 0.2262 0.3195; neighbours 3 Mn at 1.90 Å
O ×2 at 0.2895 0.0000 0.4315; neighbours 3 Mn at 1.90–1.93 Å
O ×2 at 0.1972 0.0000 0.0735; neighbours 3 Mn at 1.90–1.92 Å
O ×2 at 0.0787 0.0000 0.1869; neighbours 3 Mn at 1.89–1.91 Å
O ×2 at 0.1751 0.5000 0.0649; neighbours 3 Mn at 1.92–1.94 Å, 1 Li at 1.96 Å
O ×2 at 0.0554 0.5000 0.1791; neighbours 3 Mn at 1.90–1.92 Å
O ×4 at 0.4526 0.2281 0.0685; neighbours 3 Mn at 1.90–2.01 Å, 1 Li at 1.95 Å
Volume 514.2 Å³ per formula unit, formation energy -1.729 eV/atom

---

NdCu9Sn4
Space group I4/mcm (No. 140), 56 atoms in the conventional cell
Cell: a = 8.528 Å, c = 12.330 Å
Nd ×4 at 0.5000 0.5000 0.2500; neighbours 8 Sn at 3.47 Å, 16 Cu at 3.56–3.58 Å
Cu ×16 at 0.0557 0.2002 0.0000; neighbours 6 Cu at 2.51–2.94 Å, 4 Sn at 2.71–2.76 Å, 2 Nd at 3.56 Å
Cu ×16 at 0.8907 0.6093 0.1742; neighbours 6 Cu at 2.52–2.73 Å, 4 Sn at 2.55–2.65 Å, 2 Nd at 3.58 Å
Cu ×4 at 0.5000 0.0000 0.5000; neighbours 8 Cu at 2.52–2.60 Å, 4 Sn at 2.72 Å
Sn ×16 at 0.3152 0.1848 0.1269; neighbours 9 Cu at 2.55–2.76 Å, 2 Sn at 3.13–3.42 Å, 2 Nd at 3.47 Å
Volume 224.2 Å³ per formula unit, formation energy -0.244 eV/atom

---

Ca3Bi2V2O12
Space group P1 (No. 1), 19 atoms in the conventional cell
Cell: a = 5.440 Å, b = 7.192 Å, c = 7.432 Å, α = 76.51 °, β = 85.45 °, γ = 89.42 °
Ca ×1 at 0.2540 0.2919 0.9163; neighbours 7 O at 2.29–2.65 Å
>>>


Innovations Inspired by Nature Forum 2022

To realize a sustainable society, 娱乐大发澳门赌博平台正在通过寻求“业务增长”,扩大通过业务解决各种社会问题的贡献, 改革, and creation centered on ESG management.”

“自然创新论坛”旨在报告“自然创新”科研支持计划的成果, 该基金资助那些利用从自然中获得的基础科学知识和自然在创新中的作用的研究, as well as to promote research exchanges among involved researchers.

In fiscal 2022, on the occasion of the 20th anniversary of the Forum, the lectures and poster session, 之前在关水化学京都研究所举行的, were held online.In the lecture session, 十大赌博娱乐平台收到了大阪大学名誉教授镰町三春的贺词, who was the first chairman of the original jury, and Professor Junji Watanabe of the Tokyo Institute of Technology, who is the current chairman of the current jury. 博士和. 祐一津田, Hayabusa2 Project Manager of JAXA, gave a lecture titled "Technology and Management of Hayabusa2, 它成功地完成了到龙宫小行星的星际往返。”.

To ensure active sharing of opinions even online, 集团设置了两个会场——成果展示会场和讨论会场. 结果展示场地仅用于展示预先录制的演示大纲视频. 这使得演讲者能够在讨论场地上全身心地投入到讨论中.

这种方法的采用受到好评,因为它使结果展示者和参与者能够集中精力分享意见, which led to active discussions.

Innovations Inspired by Nature Forum 2022

  • The first chairman
    Professor Emeritus Mikiharu Kamachi

  • The current chairman
    Professor Junji Watanabe

  • 讲师
    Professor 祐一津田


  • 演示地点:播放事先录制的演示视频.
    (Clicking on the arrow will not start the video.)

  • Discussion venue: An active discussion was held online with
    the grant recipients who made presentations.